Is 2024 The Year to Right Size Your Business?
“If you’re not growing, you’re dying” is a phrase that is often used this time of year. Dollars to doughnuts, you’ve heard it said about business as well as your personal growth. There’s a great deal of wisdom in that statement.
However, I believe 2024 is, for some, the year to do it differently. It's possible that being the biggest dog isn't the right thing for you and your business right now.
Growth is usually good, but not always. Take, for example, a company that grows too fast, takes on too much debt to feed the growth and then becomes hamstrung, failing to deliver what they promised. Or the team leader that sets inspiring, kick-tail goals that will only result in the team feeling kicked, not pumped up.
We need to pause and consider what growing our business over the past three years has demanded of us:
Start 2020 feeling optimistic about life
Close up shop in March
Maybe start back up. Potentially completely change your business model
Ramp up for rapid production and volume if you were considered essential
Have your employees retire early because of COVID
Have your other employees join the Great Resignation due to burnout
Have your remaining employees risk burnout by stepping up to filling in the gaps
Not be able to get your hands on needed materials and supplies
Watch your transportation costs blow up
Watch the rest of your costs blow up
Be unable to find replacement or new talent
Deal with the uncertainty of the economy
See interest rates go back to more historical levels
Endure physical and mental stress and fatigue…
And that’s just at work!
Given all this, a case could be made for 2024 being the year of “right sizing.” I believe there are several important drivers justifying this:
Labor Market
The labor market situation has not shown any signs of loosening any time soon. While the economy may cool, it’s unclear whether there will be downsizing across the country or in your area. If there is, the question will remain as to whether those seeking new employment fit the positions you want to fill. There’s also the question of whether wage expectations will be aligned with what you are accustomed to paying.
Labor availability is a critical limiter to growth. Regardless of whether you sell goods or services, you need the labor to serve your customers. The only alternative to human resources is technology – AI and automation. The ramp-up time and expense for automating is significant. In the short term, if you don’t have the labor, you can’t fill the orders. If you can’t fill the orders, particularly of new customers, your first impression will be the last. The speed at which customer goodwill and your reputation can plummet due to overpromising and underdelivering will be hard to slow down.
Talent Retention
The Great Resignation has cooled, and the pace of turnover appears to have slowed. Talent that jumped may even regret switching, but another job change is likely less appealing right now. Your team members that stayed in place stepped up to the plate. They’ve dealt with the changes in hours (extra or fewer hours, depending on the company’s situation.) They endured a great deal of uncertainty as they watched others leave the company and faced new risks in the workplace. They weathered customer snarkiness and supply chain challenges that have made their jobs harder. They’ve done their level best to adapt to change. Lots and lots of change.
Realistically, we’ve all experienced tremendous volumes of change and upheaval in our lives over these three years. Our collective stamina is spent.
Ambitious growth goals demand that a team come together and charge up a new hill. It often entails adapting to new systems, roles, responsibilities, and expectations. For it to be successful, it means your team fully embraces the change required.
Is that a fair request given where we are at collectively? There may be some overachievers on the team that are game, but something tells me that a far greater number of team members may be saying a four-letter word with their inside voices. (“Nope” was what I was thinking. What were you thinking?) Tanks are running low on fuel. Pushing a high-growth agenda will be a risky play.
If the Great Resignation taught us anything, it’s that people are listening to their inside voices more and more and talent tells us “Nope” with their feet.
When that happens, you’re left to pick up the pieces, propelling the cycle, in this labor market.
Demand for Goods & Services
Business leaders are often the eternal optimists, believing that there is only one direction for the demand for their products to go. Many companies experienced a great deal of growth over the last few years. There’s a temptation to assume it will occur into the future and build your church for Sunday.
Of course, consumer trends and demands don’t work that way. But oftentimes, we don’t take a pause to play the movie to the end of the tape.
I don’t pretend to be an economist, nor do I have a crystal ball to see what’s going to happen with consumer or business-to-business demand. However, it’s possible that demand will cool. Additionally, the cycle of pent-up demand created by the Pandemic and supply chain issues are seemingly drawing to a close leaving many companies with over-purchased inventories at the same time their volumes cool.
Without reflection and analysis of the demand dynamics for your products, you and your team can be caught off guard.
An example of this played out in the stock value of Kimberly Clark, the tissue and toilet paper manufacturer. In the early days of the pandemic, demand for their product went off the charts and shelves. Their stock price followed. However, stock analysts were brutal when the company came out with the forecasts that reflected what was bound to happen. As supply chains and hoarding hysteria subsided, the demand for toilet paper would predictable cool. Analysts were shocked and surprised. What were the stock analysts thinking? They weren’t. They allowed themselves to get caught up in the giddiness of the perceived growth rather than thinking it all the way through. The revenue growth was a function of an external demand shock, not the fundamental needs of the customers over time.
Your demand patterns have likely seen volatility over the past three years. Understanding what drove the volatility should be a part of your reflection and planning around growth.
Internal Leadership Changes
Prior to the Pandemic, many Baby Boomer owners were sitting pretty well. Business was going great, and they felt they still had gas in the tank to keep going well past the standard retirement age. 2020 and 2021 put a permanent hole in the tank and drained it. Energy, interest, and desire to work as hard as they have been over the last three years is understandably dwindling.
Preparing a company for an ownership and leadership transition is a job by itself. If improvements are needed to get the company ready for sale, this will call for energy at the same time you maintain a steady level of performance. If an internal transition is going to take place, it’s important for the next generation of owner/leaders to step into a solid foundation. Pursuing a significant growth strategy may or may not be advised depending on the situation.
That said, if selling to a third party is the chosen route, you do not want to take the foot of the gas entirely. A buyer wants to see opportunity for growth if not consistent year-over-year growth. The key is to have a well-considered plan that you can justify and explain why you are pursuing the level of growth you are.
One family business I am working with is navigating this very issue. The leading generation has successfully grown the company from a very small company to a significant enterprise. Realistically, the business has outgrown the owners. In considering whether the next generation is ready to step in, they realize that there are holes that need to be filled to place the next gen on solid footing. Further, there are some underperforming products that should be culled, and related resources redeployed, before the transition so that the next generation isn't handed a garbage pile to clean up as they settle into their new roles.
Their success depends on being focused on setting up a strong foundation for future long-term growth.
By right sizing in 2024, we afford ourselves and our teams the opportunity to catch our breath and recover from these “roaring 20s.” Steady long-term growth occurs when the systems are healthy, and the foundations are strong. It’s ok to pause short-term growth to get it right.
May your 2024 be just the right size for you.

Keep only the lines below with "CCC".

____________
Geometry, calculated (isolated molecules, Å, at the energy minimum)

20
C6H9F2NO2
F -1.10 -1.57 -1.79
C -0.34 0.11 -0.31
H -2.05 -0.27 1.61
H -2.37 -0.20 -1.08
O -0.28 -0.86 0.70
C -1.34 -0.29 -1.41
C 1.06 0.22 -0.89
H 1.24 -0.65 -1.52
O -0.87 1.33 0.15
H 2.16 -0.67 0.75
C 1.99 1.37 1.10
C 2.16 0.25 0.17
H 3.14 0.35 -0.31
F -1.16 0.49 -2.49
H -1.25 -1.73 2.23
H -0.24 1.74 0.76
H 1.11 1.11 -1.52
N 1.78 2.26 1.81
H -2.13 -1.81 0.69
C -1.51 -1.18 1.33

Structure: CO[C@@](O)(CCC#N)C(F)F

25
C7H14N2O2
C 1.68 -1.44 2.98
C -0.49 2.29 -0.10
C -0.36 -0.14 0.03
O -1.59 -0.19 0.70
H -1.37 -0.72 -2.35
H 0.76 -2.33 1.33
H -0.33 -1.50 2.42
H -2.11 -1.85 -1.19
H 1.70 -0.14 0.59
C 0.64 -1.44 1.95
C -1.18 -1.57 -1.70
H 0.59 1.94 -2.43
H 0.45 2.59 0.40
H 0.64 0.70 1.72
N 2.50 -1.42 3.79
H 0.86 0.19 -2.31
H 1.72 1.30 -1.23
H -1.27 2.22 0.66
N -0.36 1.04 -0.83
H -2.25 0.13 0.08
C 0.73 -0.18 1.09
O -0.16 -1.28 -0.76
H -0.83 -2.41 -2.29
C 0.77 1.11 -1.74
H -0.76 3.08 -0.80

Structure: CO[C@@](O)(CCC#N)N(C)C

* * *

Tautomers, computed (gas phase, 298.15 K, ±0.5 kcal/mol):

{"tautomer_a": "CN(CCO)C(=O)CCl", "tautomer_b": "CN(CCO)C(O)=CCl", "delta_h_a_to_b_kcal_per_mol": 20.8, "delta_g_a_to_b_kcal_per_mol": 21.0, "b_at_equilibrium": "<1"}
{"tautomer_a": "C=CC(C=O)C(C)(C)C", "tautomer_b": "C=CC(=CO)C(C)(C)C", "delta_h_a_to_b_kcal_per_mol": 4.6, "delta_g_a_to_b_kcal_per_mol": 5.4, "b_at_equilibrium": "<1"}
{"tautomer_a": "Cc1ccc(-c2ccccc2)cc1C(N)=O", "tautomer_b": "Cc1ccc(-c2ccccc2)cc1C(=N)O", "delta_h_a_to_b_kcal_per_mol": 11.9, "delta_g_a_to_b_kcal_per_mol": 12.2, "b_at_equilibrium": "<1"}
{"tautomer_a": "CC(=O)NN1CCC(Cl)CC1", "tautomer_b": "C=C(O)NN1CCC(Cl)CC1", "delta_h_a_to_b_kcal_per_mol": 21.2, "delta_g_a_to_b_kcal_per_mol": 22.1, "b_at_equilibrium": "<1"}
{"tautomer_a": "CC(=O)NN1CCC(Cl)CC1", "tautomer_b": "CC(O)=NN1CCC(Cl)CC1", "delta_h_a_to_b_kcal_per_mol": 3.7, "delta_g_a_to_b_kcal_per_mol": 4.4, "b_at_equilibrium": "<1"}
{"tautomer_a": "C=CC1CCC(C(=O)O)C(N)C1", "tautomer_b": "C=CC1CCC(=C(O)O)C(N)C1", "delta_h_a_to_b_kcal_per_mol": 21.6, "delta_g_a_to_b_kcal_per_mol": 21.1, "b_at_equilibrium": "<1"}
{"tautomer_a": "CC(=O)C(=C=O)Cc1ccc(C)cc1", "tautomer_b": "C=C(O)C(=C=O)Cc1ccc(C)cc1", "delta_h_a_to_b_kcal_per_mol": 16.1, "delta_g_a_to_b_kcal_per_mol": 16.9, "b_at_equilibrium": "<1"}

* * *

Vibrations, calculated (gas phase, harmonic)

C=CC/C=C/CO[C@H](C=C)C1CCC1, C13H20O:

Vibrational wavenumbers, cm⁻¹: 23, 27, 52, 62, 74, 76, 93, 118, 134, 166, 217, 248, 287, 302, 330, 387, 402, 436, 449, 510, 553, 642, 670, 709, 786, 794, 816, 906, 911, 929, 936, 936, 946, 948, 963, 984, 996, 996, 1020, 1021, 1028, 1070, 1080, 1105, 1113, 1142, 1162, 1174, 1205, 1206, 1235, 1242, 1257, 1260, 1268, 1271, 1288, 1301, 1304, 1315, 1321, 1325, 1337, 1351, 1398, 1430, 1456, 1463, 1482, 1483, 1490, 1516, 1517, 1690, 1690, 1728, 2957, 2970, 3031, 3037, 3052, 3054, 3063, 3068, 3078, 3116, 3124, 3135, 3138, 3139, 3140, 3151, 3151, 3152, 3233, 3234
Zero-point energy: 787.1 kJ/mol
Entropy at 298.15 K (vibrations below 60 cm^-1 counted as 60): 541.0 J/(mol K)
Rotational constants (GHz): 1.545, 0.216, 0.195

C=CC/C=C\CO[C@H](C=C)C1CCC1, C13H20O:
____________

Structure: CO[C@@](O)(CCC#N)C(F)F
Structure: CO[C@@](O)(CCC#N)N(C)C
{"tautomer_a": "CC(=O)NN1CCC(Cl)CC1", "tautomer_b": "C=C(O)NN1CCC(Cl)CC1", "delta_h_a_to_b_kcal_per_mol": 21.2, "delta_g_a_to_b_kcal_per_mol": 22.1, "b_at_equilibrium": "<1"}
{"tautomer_a": "CC(=O)NN1CCC(Cl)CC1", "tautomer_b": "CC(O)=NN1CCC(Cl)CC1", "delta_h_a_to_b_kcal_per_mol": 3.7, "delta_g_a_to_b_kcal_per_mol": 4.4, "b_at_equilibrium": "<1"}
{"tautomer_a": "C=CC1CCC(C(=O)O)C(N)C1", "tautomer_b": "C=CC1CCC(=C(O)O)C(N)C1", "delta_h_a_to_b_kcal_per_mol": 21.6, "delta_g_a_to_b_kcal_per_mol": 21.1, "b_at_equilibrium": "<1"}
C=CC/C=C/CO[C@H](C=C)C1CCC1, C13H20O:
C=CC/C=C\CO[C@H](C=C)C1CCC1, C13H20O: